# To do
Give each line further on that contains "Space".

# Input
=====
Relaxed crystal structures (computed, machine-learned potential, ±5 kJ/mol per atom)

LuNiAl4
Space group Cmcm (No. 63), 24 atoms in the conventional cell
Cell: a = 4.005 Å, b = 15.144 Å, c = 6.569 Å
Lu ×4 at 0.0000 0.1202 0.7500; neighbours 13 Al at 2.94–3.36 Å, 4 Ni at 3.06–3.66 Å, 2 Lu at 4.00 Å
Al ×4 at 0.0000 0.5000 0.5000; neighbours 6 Al at 2.82–2.86 Å, 4 Lu at 3.17 Å
Al ×4 at 0.0000 0.0742 0.2500; neighbours 1 Ni at 2.31 Å, 8 Al at 2.82–2.94 Å, 3 Lu at 2.94–3.36 Å
Al ×8 at 0.5000 0.1873 0.4478; neighbours 3 Ni at 2.37–2.46 Å, 6 Al at 2.60–2.94 Å, 3 Lu at 3.00–3.19 Å
Ni ×4 at 0.5000 0.2731 0.7500; neighbours 7 Al at 2.31–2.46 Å, 4 Lu at 3.06–3.66 Å
Volume 99.6 Å³ per formula unit, formation energy -313 kJ/mol

Lu3AlO6
Space group R-3 (No. 148), 60 atoms in the conventional cell
Cell: a = 9.049 Å, c = 10.399 Å
Lu ×18 at 0.6015 0.7089 0.9639; neighbours 6 O at 2.16–2.27 Å
Al ×3 at 0.3333 0.6667 0.6667; neighbours 6 O at 1.96 Å
Al ×3 at 0.3333 0.6667 0.1667; neighbours 6 O at 1.92 Å
O ×18 at 0.8297 0.8024 0.0973; neighbours 1 Al at 1.96 Å, 3 Lu at 2.16–2.27 Å
O ×18 at 0.5155 0.6942 0.2776; neighbours 1 Al at 1.92 Å, 3 Lu at 2.20–2.22 Å
Volume 122.9 Å³ per formula unit, formation energy -3698 kJ/mol
Same arrangement of atoms: Ho3ScO6, Mg3TeO6, Gd3InO6, Li3FeF6

LuAlO3
Space group P6_3/mmc (No. 194), 10 atoms in the conventional cell
Cell: a = 3.370 Å, c = 11.397 Å
Lu ×2 at 0.0000 0.0000 0.5000; neighbours 8 O at 2.20–2.85 Å
Al ×2 at 0.6667 0.3333 0.7500; neighbours 5 O at 1.81–1.95 Å
O ×4 at 0.6667 0.3333 0.5908; neighbours 1 Al at 1.81 Å, 3 Lu at 2.20 Å
O ×2 at 0.0000 0.0000 0.7500; neighbours 3 Al at 1.95 Å, 2 Lu at 2.85 Å
Volume 56.1 Å³ per formula unit, formation energy -1776 kJ/mol
Same arrangement of atoms: EuGaO3, CoYO3, TmGaO3, TmAlO3

Lu4Al2O9
Space group P2_1/c (No. 14), 60 atoms in the conventional cell
Cell: a = 7.158 Å, b = 10.199 Å, c = 10.992 Å, β = 107.93 °
Lu ×4 at 0.0917 0.6333 0.9435; neighbours 7 O at 2.21–2.49 Å
Lu ×4 at 0.2250 0.4008 0.6979; neighbours 6 O at 2.15–2.31 Å
Lu ×4 at 0.2661 0.8821 0.7833; neighbours 7 O at 2.18–2.42 Å
Lu ×4 at 0.4145 0.1158 0.5885; neighbours 7 O at 2.20–2.76 Å
Al ×4 at 0.0485 0.1688 0.8774; neighbours 4 O at 1.73–1.76 Å
Al ×4 at 0.4125 0.6740 0.6118; neighbours 4 O at 1.73 Å
O ×4 at 0.0686 0.0012 0.8614; neighbours 1 Al at 1.73 Å, 2 Lu at 2.23–2.25 Å
O ×4 at 0.0241 0.2520 0.7331; neighbours 1 Al at 1.76 Å, 3 Lu at 2.20–2.42 Å
O ×4 at 0.1661 0.9995 0.6099; neighbours 4 Lu at 2.18–2.22 Å
O ×4 at 0.1803 0.7228 0.6155; neighbours 2 Al at 1.75 Å, 2 Lu at 2.32–2.39 Å
O ×4 at 0.3105 0.4945 0.8931; neighbours 4 Lu at 2.25–2.33 Å
O ×4 at 0.3849 0.7615 0.9599; neighbours 1 Al at 1.75 Å, 3 Lu at 2.23–2.43 Å
O ×4 at 0.1820 0.2643 0.5233; neighbours 1 Al at 1.73 Å, 3 Lu at 2.20–2.49 Å
O ×4 at 0.4645 0.2641 0.7531; neighbours 1 Al at 1.74 Å, 3 Lu at 2.15–2.41 Å
O ×4 at 0.5272 0.0154 0.8335; neighbours 1 Al at 1.73 Å, 3 Lu at 2.24–2.76 Å
Volume 190.9 Å³ per formula unit, formation energy -5492 kJ/mol
=====

# Result
Space group Cmcm (No. 63), 24 atoms in the conventional cell
Space group R-3 (No. 148), 60 atoms in the conventional cell
Space group P6_3/mmc (No. 194), 10 atoms in the conventional cell
Space group P2_1/c (No. 14), 60 atoms in the conventional cell